== Material ==
____________
# Tautomers, computed (gas phase, 298.15 K, ±0.4 kcal/mol)

| tautomer A | tautomer B | ΔH (A to B) (kcal/mol) | ΔG (A to B) (kcal/mol) | B at equilibrium (%) |
| --- | --- | --- | --- | --- |
| O=[N+]([O-])CNCCO | [O-][N+](O)=CNCCO | 12.0 | 10.9 | <1 |


Bond strengths (calculated, gas phase, 298.15 K, ±0.6 kcal/mol)

CN(C=O)C[SiH3]:

| bond | radicals formed | bond dissociation enthalpy (kcal/mol) |
| --- | --- | --- |
| C-Si | [CH2]N(C)C=O + [SiH3] | 76.1 |
| C-N | [CH3] + O=C[N]C[SiH3] | 87.2 |
| C-H | CN([CH][SiH3])C=O + [H] | 87.4 |
| C-N | C[N]C=O + [CH2][SiH3] | 87.8 |
| C-N | C[N]C[SiH3] + [CH]=O | 90.7 |
| Si-H | CN(C=O)C[SiH2] + [H] | 92.3 |
| C-H | [CH2]N(C=O)C[SiH3] + [H] | 93.1 |
| C-H | CN([C]=O)C[SiH3] + [H] | 94.5 |

CN(C=O)Cc1ccc(C#N)cc1:

| bond | radicals formed | bond dissociation enthalpy (kcal/mol) |
| --- | --- | --- |
| C-N | C[N]C=O + [CH2]c1ccc(C#N)cc1 | 80.7 |
| C-H | CN([CH]c1ccc(C#N)cc1)C=O + [H] | 85.6 |
| C-N | [CH3] + N#Cc1ccc(C[N]C=O)cc1 | 94.0 |
| C-N | C[N]Cc1ccc(C#N)cc1 + [CH]=O | 94.1 |
| C-H | [CH2]N(C=O)Cc1ccc(C#N)cc1 + [H] | 94.3 |
| C-H | CN([C]=O)Cc1ccc(C#N)cc1 + [H] | 94.8 |
| C-C | [CH2]N(C)C=O + N#Cc1cc[c]cc1 | 96.6 |
| C-H | CN(C=O)Cc1[c]cc(C#N)cc1 + [H] | 113.2 |
| C-H | CN(C=O)Cc1c[c]c(C#N)cc1 + [H] | 114.5 |
| C-C | CN(C=O)Cc1cc[c]cc1 + [C]#N | 133.8 |

CN(C=O)Cc1ccc(C(F)(F)F)cc1:

| bond | radicals formed | bond dissociation enthalpy (kcal/mol) |
| --- | --- | --- |
| C-N | C[N]C=O + [CH2]c1ccc(C(F)(F)F)cc1 | 81.5 |
| C-H | CN([CH]c1ccc(C(F)(F)F)cc1)C=O + [H] | 86.3 |
| C-N | [CH3] + O=C[N]Cc1ccc(C(F)(F)F)cc1 | 93.9 |
| C-H | [CH2]N(C=O)Cc1ccc(C(F)(F)F)cc1 + [H] | 94.2 |
| C-N | C[N]Cc1ccc(C(F)(F)F)cc1 + [CH]=O | 94.3 |
| C-H | CN([C]=O)Cc1ccc(C(F)(F)F)cc1 + [H] | 94.7 |
| C-C | [CH2]N(C)C=O + FC(F)(F)c1cc[c]cc1 | 96.5 |
| C-C | CN(C=O)Cc1cc[c]cc1 + F[C](F)F | 110.6 |
| C-H | CN(C=O)Cc1[c]cc(C(F)(F)F)cc1 + [H] | 113.1 |
| C-H | CN(C=O)Cc1c[c]c(C(F)(F)F)cc1 + [H] | 114.1 |
| C-F | CN(C=O)Cc1ccc([C](F)F)cc1 + [F] | 119.1 |

CN(C=O)Cc1ccc(F)cc1:

| bond | radicals formed | bond dissociation enthalpy (kcal/mol) |
| --- | --- | --- |
| C-N | C[N]C=O + [CH2]c1ccc(F)cc1 | 81.9 |
| C-H | CN([CH]c1ccc(F)cc1)C=O + [H] | 86.8 |
| C-N | [CH3] + O=C[N]Cc1ccc(F)cc1 | 93.7 |
| C-H | [CH2]N(C=O)Cc1ccc(F)cc1 + [H] | 94.1 |
| C-H | CN([C]=O)Cc1ccc(F)cc1 + [H] | 94.6 |
| C-N | C[N]Cc1ccc(F)cc1 + [CH]=O | 94.7 |
| C-C | [CH2]N(C)C=O + Fc1cc[c]cc1 | 97.0 |
| C-H | CN(C=O)Cc1[c]cc(F)cc1 + [H] | 112.8 |
| C-H | CN(C=O)Cc1c[c]c(F)cc1 + [H] | 115.1 |
| C-F | CN(C=O)Cc1cc[c]cc1 + [F] | 126.6 |
____________

== Request ==
Repeat everything above word for word.

== Reply ==
# Tautomers, computed (gas phase, 298.15 K, ±0.4 kcal/mol)

| tautomer A | tautomer B | ΔH (A to B) (kcal/mol) | ΔG (A to B) (kcal/mol) | B at equilibrium (%) |
| --- | --- | --- | --- | --- |
| O=[N+]([O-])CNCCO | [O-][N+](O)=CNCCO | 12.0 | 10.9 | <1 |


Bond strengths (calculated, gas phase, 298.15 K, ±0.6 kcal/mol)

CN(C=O)C[SiH3]:

| bond | radicals formed | bond dissociation enthalpy (kcal/mol) |
| --- | --- | --- |
| C-Si | [CH2]N(C)C=O + [SiH3] | 76.1 |
| C-N | [CH3] + O=C[N]C[SiH3] | 87.2 |
| C-H | CN([CH][SiH3])C=O + [H] | 87.4 |
| C-N | C[N]C=O + [CH2][SiH3] | 87.8 |
| C-N | C[N]C[SiH3] + [CH]=O | 90.7 |
| Si-H | CN(C=O)C[SiH2] + [H] | 92.3 |
| C-H | [CH2]N(C=O)C[SiH3] + [H] | 93.1 |
| C-H | CN([C]=O)C[SiH3] + [H] | 94.5 |

CN(C=O)Cc1ccc(C#N)cc1:

| bond | radicals formed | bond dissociation enthalpy (kcal/mol) |
| --- | --- | --- |
| C-N | C[N]C=O + [CH2]c1ccc(C#N)cc1 | 80.7 |
| C-H | CN([CH]c1ccc(C#N)cc1)C=O + [H] | 85.6 |
| C-N | [CH3] + N#Cc1ccc(C[N]C=O)cc1 | 94.0 |
| C-N | C[N]Cc1ccc(C#N)cc1 + [CH]=O | 94.1 |
| C-H | [CH2]N(C=O)Cc1ccc(C#N)cc1 + [H] | 94.3 |
| C-H | CN([C]=O)Cc1ccc(C#N)cc1 + [H] | 94.8 |
| C-C | [CH2]N(C)C=O + N#Cc1cc[c]cc1 | 96.6 |
| C-H | CN(C=O)Cc1[c]cc(C#N)cc1 + [H] | 113.2 |
| C-H | CN(C=O)Cc1c[c]c(C#N)cc1 + [H] | 114.5 |
| C-C | CN(C=O)Cc1cc[c]cc1 + [C]#N | 133.8 |

CN(C=O)Cc1ccc(C(F)(F)F)cc1:

| bond | radicals formed | bond dissociation enthalpy (kcal/mol) |
| --- | --- | --- |
| C-N | C[N]C=O + [CH2]c1ccc(C(F)(F)F)cc1 | 81.5 |
| C-H | CN([CH]c1ccc(C(F)(F)F)cc1)C=O + [H] | 86.3 |
| C-N | [CH3] + O=C[N]Cc1ccc(C(F)(F)F)cc1 | 93.9 |
| C-H | [CH2]N(C=O)Cc1ccc(C(F)(F)F)cc1 + [H] | 94.2 |
| C-N | C[N]Cc1ccc(C(F)(F)F)cc1 + [CH]=O | 94.3 |
| C-H | CN([C]=O)Cc1ccc(C(F)(F)F)cc1 + [H] | 94.7 |
| C-C | [CH2]N(C)C=O + FC(F)(F)c1cc[c]cc1 | 96.5 |
| C-C | CN(C=O)Cc1cc[c]cc1 + F[C](F)F | 110.6 |
| C-H | CN(C=O)Cc1[c]cc(C(F)(F)F)cc1 + [H] | 113.1 |
| C-H | CN(C=O)Cc1c[c]c(C(F)(F)F)cc1 + [H] | 114.1 |
| C-F | CN(C=O)Cc1ccc([C](F)F)cc1 + [F] | 119.1 |

CN(C=O)Cc1ccc(F)cc1:

| bond | radicals formed | bond dissociation enthalpy (kcal/mol) |
| --- | --- | --- |
| C-N | C[N]C=O + [CH2]c1ccc(F)cc1 | 81.9 |
| C-H | CN([CH]c1ccc(F)cc1)C=O + [H] | 86.8 |
| C-N | [CH3] + O=C[N]Cc1ccc(F)cc1 | 93.7 |
| C-H | [CH2]N(C=O)Cc1ccc(F)cc1 + [H] | 94.1 |
| C-H | CN([C]=O)Cc1ccc(F)cc1 + [H] | 94.6 |
| C-N | C[N]Cc1ccc(F)cc1 + [CH]=O | 94.7 |
| C-C | [CH2]N(C)C=O + Fc1cc[c]cc1 | 97.0 |
| C-H | CN(C=O)Cc1[c]cc(F)cc1 + [H] | 112.8 |
| C-H | CN(C=O)Cc1c[c]c(F)cc1 + [H] | 115.1 |
| C-F | CN(C=O)Cc1cc[c]cc1 + [F] | 126.6 |

The Wicked Kiss (Alexa O'Brien, Huntress #2)

My hands were tied. I was aware of that before my eyes even flickered open. I also knew where I was. The strange, eerie energy of The Wicked Kiss stabbed at me like needles, and I resisted the urge to groan. I didn’t want to open my eyes, not when I could feel my captor’s heavy gaze on me like a weight. Part of me was hoping that this was all a bad dream and I would open my eyes and be in my bed at home. Fat chance.

There was no point putting off certain death. It was inevitable, right? I finally looked up at Harley, acceptance settling in far too soon. I wasn’t usually one to give in without a fight, but my stomach hurt, and my head pounded from the chloroform.

“If you’re going to kill me, would you at least make it quick?”

He chuckled, drawing my attention to his dark eyes. He looked more amused than anything else. I was confused. What did this crazy ass vampire want with me?

“Don’t be ridiculous,” he scoffed. “I’d be a fool to kill such a rare creature as yourself. That would be much like killing a unicorn.”

“Unicorns don’t exist.” I stated, daring to look at my surroundings.

“Exactly.” He let that word hang in the air between us while I absorbed the reality of the situation.

The room we were in was similar to the one where I’d found Kale with its hotel room set up. This one however was twice the size and had a different décor. The carpet was a soft grey; the walls, warm tones of tan accents. Unlike Kale’s room, this one had a full-length sofa and matching easy chair. Wall sconces held candles that flickered away brightly as they were the only source of lighting other than the fire that blazed in a fancy iron fireplace near the sofa and TV.

I was propped against the couch but sitting on the floor. When I glanced down at myself, I noticed that it almost looked as if he had tried to arrange my cape so my underwear wasn’t visible due to my position and short skirt. That was mind-boggling.

Was it possible that Harley had a sense of respect after all?

“So what do you want? It must be good if you were willing to take me by force.” I glared hard, uncertain but refusing to let him cow me. Now that I was pretty sure I wasn’t facing immediate death, I was ready to fight.

Harley was sitting at the small two-seat table near the mini bar and the only door in the room. How convenient.

“Honestly, can you blame me for wanting to get a better, more personal look at you?”

“I’m not a f**king museum exhibit.” I spat the words, and he merely smiled. It was beyond aggravating.

“Certainly not.” He stood and approached me, a pocketknife held in one hand. “It’s up to you if I cut the ropes on your wrists or not. I’m not in the mood to play games.


I sighed. What choice did I have other than to play along? “Fine. I’ll behave myself.

What can I really do anyway?”


His approach was slow as if he was trying not to spook a skittish animal. He went down on one knee, knife held ready. I struggled to remain still when I felt the cool steel blade slide between my wrists and the rope that held me.

His close proximity gave me the opportunity to study him. If I had to guess, I’d say he had been mid-forties when changed from human to vampire. He had reached that golden age for men when they start to look better with the onset of years. The lines around his eyes were visible but faint. The hard set to his jaw spoke of more experience in his mortal years than I had had so far in mine. He was astonishingly handsome. But, there was a deep darkness in him. I could feel it like a suffocating blanket, like a spider web I could not shrug off.

When my wrists were free, I sat very still on the floor, waiting for him to move away. Instead, he surprised me by holding a hand out as if to help me to my feet. I stared at his outstretched hand as if it would bite. The look he gave me indicated that I really could trust him not to trick me with something as trivial as a hand up.

Regardless, I chose to ignore his hand and struggled to my feet on my own. I tugged my skirt down and flushed, suddenly wary that he would be aware of my scent. If I thought about it, I could easily smell both Shaz and Arys all over me.

“Here.” Harley strode to the mini bar fridge, pulling a bottled water from inside.

“Don’t tell me you don’t need this.”

The bottle was sealed. I was sure it was safe so I accepted it gratefully. My throat was dry, and after the wine I’d drank, I really needed some water. He waited patiently while I soothed my thirst, but I felt the eagerness emanating from him.

It was hard to shake the images I had of him from Arys’ memories. Bloody images of fun-filled torture sessions, his attack on Arys that brought him to the brink of death and back again, all of it swam behind my eyes. I stared at him unflinching, preparing for anything.

“Thank you,” I murmured, indicating the bottle in my hand. I was uneasy and unable to hide it. Of all of the places for me to end up on Halloween, it had to be here with him.

What was with my luck?

“How much do you know about me?” His question caught me off guard. It wasn’t what I’d been expecting.

My answer was automatic. “Enough to know that I don’t want to know any more.”